Given.
=====
Tautomeric equilibria (computed, gas phase, 298.15 K, ±0.5 kcal/mol):

| tautomer A | tautomer B | ΔH (A to B) (kcal/mol) | ΔG (A to B) (kcal/mol) | B at equilibrium (%) |
| --- | --- | --- | --- | --- |
| CC(=O)NC1CC(CO)C(=O)O1 | CC(=O)NC1CC(CO)=C(O)O1 | 24.7 | 23.8 | <1 |
| CC(=O)NC1CC(CO)C(=O)O1 | CC(O)=NC1CC(CO)=C(O)O1 | 34.4 | 34.7 | <1 |
| CC(=O)NC1CC(CO)C(=O)O1 | C=C(O)NC1CC(CO)=C(O)O1 | 49.0 | 49.3 | <1 |
| CC(=O)NC1CC(CO)C(=O)O1 | C=C(O)NC1CC(CO)C(=O)O1 | 24.1 | 24.7 | <1 |
| CC(=O)NC1CC(Cl)C(=O)O1 | CC(O)=NC1CC(Cl)=C(O)O1 | 33.4 | 33.9 | <1 |
| CC(=O)NC1CC(Cl)C(=O)O1 | CC(=O)NC1CC(Cl)=C(O)O1 | 23.6 | 23.0 | <1 |
| CC(=O)NC1CC(Cl)C(=O)O1 | C=C(O)NC1CC(Cl)C(=O)O1 | 22.9 | 23.7 | <1 |
| CC(=O)NC1CC(Cl)C(=O)O1 | C=C(O)NC1CC(Cl)=C(O)O1 | 45.5 | 45.9 | <1 |
| CC(=O)NC1CC(Cl)OC1=O | CC(=O)NC1=C(O)OC(Cl)C1 | 18.8 | 19.6 | <1 |
| CC(=O)NC1CC(Cl)OC1=O | C=C(O)NC1CC(Cl)OC1=O | 24.5 | 25.4 | <1 |
| CC(=O)NC1CC(Cl)OC1=O | CC(O)=NC1CC(Cl)OC1=O | 11.2 | 12.4 | <1 |
| CC(=O)NC1CC(Cl)OC1=O | CC(O)=NC1=C(O)OC(Cl)C1 | 34.3 | 34.9 | <1 |
| CC(=O)NC1CC(F)C(=O)O1 | C=C(O)NC1CC(F)=C(O)O1 | 50.9 | 50.9 | <1 |
| CC(=O)NC1CC(F)C(=O)O1 | C=C(O)NC1CC(F)C(=O)O1 | 25.0 | 25.4 | <1 |
| CC(=O)NC1CC(F)C(=O)O1 | CC(O)=NC1CC(F)=C(O)O1 | 38.5 | 38.5 | <1 |
| CC(=O)NC1CC(F)C(=O)O1 | CC(=O)NC1CC(F)=C(O)O1 | 28.7 | 27.7 | <1 |
| CC(=O)NC1CC(N(C)C)OC1=O | C=C(O)NC1CC(N(C)C)OC1=O | 24.9 | 25.7 | <1 |
| CC(=O)NC1CC(N(C)C)OC1=O | CC(O)=NC1CC(N(C)C)OC1=O | 10.7 | 12.1 | <1 |
| CC(=O)NC1CC(N(C)C)OC1=O | CC(O)=NC1=C(O)OC(N(C)C)C1 | 34.8 | 35.7 | <1 |
| CC(=O)NC1CC(N(C)C)OC1=O | C=C(O)NC1=C(O)OC(N(C)C)C1 | 47.3 | 48.8 | <1 |
| CC(=O)NC1CC(N)C(=O)O1 | C=C(O)NC1CC(N)=C(O)O1 | 47.8 | 47.3 | <1 |
| CC(=O)NC1CC(N)C(=O)O1 | C=C(O)NC1CC(=N)C(O)O1 | 44.8 | 45.0 | <1 |
| CC(=O)NC1CC(N)C(=O)O1 | CC(O)=NC1CC(N)C(=O)O1 | 11.1 | 11.6 | <1 |
| CC(=O)NC1CC(N)C(=O)O1 | CC(O)=NC1CC(=N)C(O)O1 | 29.7 | 30.3 | <1 |
| CC(=O)NC1CC(NC(C)=O)C(=O)O1 | C=C(O)NC1=C(O)OC(NC(C)=O)C1 | 47.7 | 48.0 | <1 |
| CC(=O)NC1CC(NC(C)=O)C(=O)O1 | C=C(O)NC1=C(O)OC(NC(=C)O)C1 | 73.2 | 73.6 | <1 |
| CC(=O)NC1CC(NC(C)=O)C(=O)O1 | CC(O)=NC1=C(O)OC(N=C(C)O)C1 | 45.9 | 46.8 | <1 |
| CC(=O)NC1CC(NC(C)=O)C(=O)O1 | CC(=O)NC1CC(N=C(C)O)=C(O)O1 | 32.8 | 33.5 | <1 |
| CC(=O)NC1CC(O)C(=O)O1 | CC(O)=NC1CC(=O)C(O)O1 | 24.7 | 25.3 | <1 |
| CC(=O)NC1CC(O)C(=O)O1 | CC(O)=NC1C=C(O)C(O)O1 | 31.4 | 32.4 | <1 |
| CC(=O)NC1CC(O)C(=O)O1 | CC(O)=NC1CC(O)C(=O)O1 | 10.7 | 11.7 | <1 |
| CC(=O)NC1CC(O)C(=O)O1 | CC(O)=NC1CC(O)=C(O)O1 | 37.7 | 38.4 | <1 |
| CC(=O)NC1CC(O)OC1=O | C=C(O)NC1CC(O)OC1=O | 25.5 | 25.4 | <1 |
| CC(=O)NC1CC(O)OC1=O | CC(O)=NC1CC(O)OC1=O | 11.9 | 12.1 | <1 |
| CC(=O)NC1CC(O)OC1=O | C=C(O)NC1=C(O)OC(O)C1 | 51.4 | 50.5 | <1 |
| CC(=O)NC1CC(O)OC1=O | CC(=O)NC1=C(O)OC(O)C1 | 20.7 | 20.5 | <1 |
| CC(=O)NC1CC(S(C)(=O)=O)OC1=O | CC(O)=NC1CC(S(C)(=O)=O)OC1=O | 11.2 | 12.0 | <1 |
| CC(=O)NC1CC(S(C)(=O)=O)OC1=O | C=C(O)NC1=C(O)OC(S(C)(=O)=O)C1 | 50.4 | 51.2 | <1 |
| CC(=O)NC1CC(S(C)(=O)=O)OC1=O | CC(O)=NC1=C(O)OC(S(C)(=O)=O)C1 | 32.5 | 33.1 | <1 |
| CC(=O)NC1CC(S(C)(=O)=O)OC1=O | C=C(O)NC1CC(S(C)(=O)=O)OC1=O | 26.9 | 27.6 | <1 |
| CC(=O)NC1CC([N+](=O)[O-])C(=O)O1 | C=C(O)NC1CC([N+](=O)[O-])=C(O)O1 | 35.7 | 37.2 | <1 |
| CC(=O)NC1CC([N+](=O)[O-])C(=O)O1 | C=C(O)NC1CC(=[N+]([O-])O)C(=O)O1 | 32.4 | 33.7 | <1 |
| CC(=O)NC1CC([N+](=O)[O-])C(=O)O1 | CC(=O)NC1CC([N+](=O)[O-])=C(O)O1 | 11.9 | 12.8 | <1 |
| CC(=O)NC1CC([N+](=O)[O-])C(=O)O1 | CC(=O)NC1CC(=[N+]([O-])O)C(=O)O1 | 6.1 | 7.1 | <1 |
=====

Exercise.
Keep only the lines before this with "phase".

Solution.
Tautomeric equilibria (computed, gas phase, 298.15 K, ±0.5 kcal/mol):

The Esquimau's depression continued. After flinging down the few bitsof wood he looked across the cavern to where the friends were huddledtogether, but did not speak. Then he glanced at the crevice, now socompletely blocked with snow that they were protected against any moredrifting in upon them.
The three respected his silence, and held their peace. He stood aminute or two, looking gloomily into the fire, which he replenished,partly from the scant supply he had brought. While it was gainingstrength he drew his knife, deftly cut a number of pieces from thefrozen body of the wolf, and proceeded to cook them over the blaze.Had he been alone he would have devoured them raw, but he knew thesentiments of his companions.
"Well, Docak," said Jack, feeling that the silence ought not tocontinue, "it looks as if we are in for a long stay. We shall haveenough to keep us alive a good while, and, when you're ready, you cancome and snuggle down beside us."
"Not now," he replied, continuing his culinary work, with what seemeda wasteful disregard of fuel until he was through.
When nothing more remained worth attention he held up a piece,considerably scorched, and, looking at the others, asked:
"Eat now?"
"No; we'll wait till morning," replied Rob, speaking for the rest.
"All right."
But he was not disposed to wait if they were. He made quite a meal,with as much evident enjoyment as if it had been upon the choicestpart of the musk ox. He took care, however, to leave a good supplyagainst the "rainy day" that he felt no doubt would come to them all.
The dismal day wore slowly away, and with a feeling of unutterableloneliness they saw the second night of their enforced stay in thecavern close around them. The cold seemed to intensify with theapproach of darkness, and the supply of wood had grown so slight thatthe warmth was barely perceptible.
The blizzard raged with unabated fury. The gale shrieked around therocks, the blinding snow whirled and eddied until it seemed that itmust bury them out of sight, and the outlook was woeful enough tochill the bravest heart. The three in the corner adhered to theirresolution not to eat any of the food prepared before the morrow. Theymight need it then to aid their systems in withstanding the terrificstrain, but, as in the case of the bear on the iceberg, it must be thelast resort.
The Esquimau declined their invitation to join them in the corner. Hewas thickly clad, and was so accustomed to the rigors of the Arcticwinter that he needed no such help. He seated himself near by, andtalked a little, until, at a late hour, troubled sleep settled overall.
A gleam of hope came with the break of day. Docak was the first toawake, and, without disturbing the others, he forced his way throughthe entrance and took a survey of the weather and his surroundings.
The blizzard was over. The fall of snow had ceased, little wind wasstirring, but the cold was terrible. Toughened as he was, he shrankwhen first exposed to it. The party had been walled in so tightly thatthe warmth of their bodies was of more help than would be suspected.
Quick to note the change in the weather the native studied the skywith its numerous signs in the effort to learn what was likely to comein the near future.
Great as was his skill at this it was now taxed to the utmost. The sunwas not visible, and the difficulty became the greater; but he tarrieduntil he had perfected his theory.
The discouraging feature which the native saw about the matter wasthat the blizzard had ceased for a time only. He believed it wouldsoon resume its fury, fully as great, if not greater than before, andit might continue for days and possibly weeks. If, when that timeshould come, it found them in the cavern they were doomed beyond thepower of mortal man to save themselves.
But the prospect was equally hopeless, if the lull lasted only a fewhours, for, when it should break forth again it would overtake them inthe open plain (provided they made the start he had in mind), where noscreen against its resistless power could be secured.
It should be understood that Docak's solicitude was on account of hisfriends. Had he been alone he would not have hesitated to set out forthe coast, and with every reason, too, to believe he could make it,even, if the battle of the elements were renewed when but a small partof the way thither.
But he had three others in charge, and it was hard to decide whetherto urge them to make the attempt now or wait awhile, in the hope thathe could settle with certainty the extent of the cessation of theblizzard.
The additional snow was between two and three feet deep, where it hadnot been drifted by the gale. With the help of snow-shoes it wouldhave been an easy matter to skim over it, but there were no snow-shoesto be had, as has been shown, the new fall was of such fine characterthat they would sink its full depth when essaying to walk upon it.
When he turned about and re-entered the cavern his friends were astir.Their appetites had assumed that edge that they eagerly attacked someof the meat prepared the night before. The few embers had been stirredinto a sickly blaze, but not another stick remained. The warmth wasonly perceptible when the chilled hands were held almost against it.
The Esquimau smiled grimly when he saw what they were doing, but withthe reticence that had marked his course since refuge was taken in thecavern, he held his peace. Jack greeted him pleasantly, and he noddedin return, and then again passed outside.
The sailor and lads had peeped after him, and discovered that the fallof snow was over, and the wind was not blowing. This gave themconsiderable hope, inasmuch as they were unable to read its fullmeaning like the native.
"It's easy enough to see what he has on his mind," remarked Jack.
"What is it?" queried Rob.
"He is considering whether we shall make a start now for the coast orwait awhile longer."
"What's the use of waiting," asked Rob, "when it can't be any betterand may grow worse? The snow that has fallen will stay where it is formonths, so we can gain nothing there. I'm in favor of starting forhome while it is yet morning."
"That's the way it strikes me, but he'll make up his mind, andwhatever he says we'll do. He isn't in the mood to take any advicefrom us; I never seed him so glum before."
"We're quite well protected," added Fred, who was eager to be off ifthat should be the decision; "we have the thickest kind of clothing,heavy shoes, and warm undergarments. Then we mustn't forget that whenwe start through the snow the labor will help to warm us. Fact is, Idon't understand why Docak hesitates."
The Esquimau used less time than they supposed in reaching hisconclusion. But, with a view of giving him a hint of their wishes,Jack and the boys prepared themselves as if it had been settled thatthey should venture at once upon the perilous attempt. They carefullyadjusted their clothing, tying the lower parts of their trousers abouttheir ankles, so as to keep out the snow, buttoned their heavy coatsto their chins, pulled up the collars more carefully, and fixed theircaps in place, though all this had been done to a certain extentbefore.
When nothing remained they ranged themselves in a row beside theentrance and awaited the appearance of their guide.
He came in the course of a few minutes. He started slightly when heread the meaning of it all.
"We're ready," said Jack, with a smile.
"All right--we go--foller me--come on!" and he led the way out, andthey turned their backs on the cavern forever.
Among the Esquimaux; or, Adventures under the Arctic Circle Page 28